Input:
+++
**Tautomeric equilibria, calculated (isolated molecules, 298.15 K, ±1.9 kJ/mol)**

tautomer A: tautomer B, ΔH (A to B) (kJ/mol), ΔG (A to B) (kJ/mol), B at equilibrium (%)
CSCC(O)C=C(O)OO: CSCC(O)CC(=O)OO, -99, -99, >99

* * *

Distorted molecules: computed positions (Å) and forces (eV/Å, ±0.009); atoms in the order of the SMILES, hydrogens last

## C[C@@H]1N[C@@H]1C

Energy above the relaxed shape: 2.84 eV

atom x y z Fx Fy Fz
C1 -0.78 0.31 1.43 5.46 6.31 1.45
C2 0.08 0.96 0.26 -3.55 -5.23 1.20
N3 -0.58 0.69 -1.10 -5.36 6.38 -0.58
C4 0.50 0.02 -0.80 7.89 -1.20 -0.68
C5 0.52 -1.50 -0.90 -1.70 3.16 11.60
H6 -1.32 -0.47 1.16 -2.54 -3.45 -1.03
H7 -0.04 0.18 2.26 -0.57 -1.00 -0.66
H8 -1.27 1.17 1.87 -1.21 -0.30 -0.24
H9 0.49 1.89 0.48 0.95 1.18 -0.16
H10 -0.40 1.68 -1.48 -0.33 -2.31 -0.49
H11 1.40 0.44 -1.28 0.07 -0.59 0.07
H12 -0.57 -1.71 -0.31 2.86 -0.23 -1.27
H13 0.35 -1.81 -1.76 -0.56 -2.82 -7.68
H14 1.38 -1.88 -0.24 -1.41 0.12 -1.52

## NC(=O)CC(=S)c1ccc(N)cc1

Energy above the relaxed shape: 0.29 eV

atom x y z Fx Fy Fz
N1 -2.69 -1.52 2.14 0.00 0.01 -0.02
C2 -2.68 -0.68 1.08 -0.01 -0.01 -0.01
O3 -3.19 -0.95 0.00 0.00 0.00 0.03
C4 -2.01 0.66 1.35 -0.01 0.02 -0.02
C5 -0.52 0.51 1.58 -0.02 0.00 -0.07
S6 0.04 0.39 3.12 0.02 0.00 0.02
C7 0.34 0.43 0.40 0.11 -0.04 -0.23
C8 -0.20 0.26 -0.88 0.21 -0.24 -1.77
C9 0.58 0.13 -2.07 2.69 0.95 6.41
C10 2.01 0.21 -1.86 -1.38 -0.18 -1.04
N11 2.83 0.16 -2.97 0.18 0.01 0.09
C12 2.56 0.39 -0.58 -0.31 -0.02 -0.07
C13 1.74 0.49 0.52 0.06 0.00 -0.01
H14 -2.12 -1.32 2.94 0.00 0.00 0.00
H15 -3.01 -2.46 1.99 0.00 -0.01 0.01
H16 -2.21 1.30 0.49 0.00 -0.01 0.01
H17 -2.44 1.10 2.24 0.00 0.00 0.01
H18 -1.27 0.18 -1.02 -0.07 0.02 0.15
H19 0.18 0.00 -2.97 -1.54 -0.51 -3.41
H20 2.44 -0.26 -3.79 0.02 0.00 0.00
H21 3.78 -0.10 -2.81 0.06 0.00 -0.03
H22 3.63 0.46 -0.47 0.00 -0.01 -0.04
H23 2.17 0.62 1.50 -0.01 0.00 0.00

## CC#CCSC[N+](=O)[O-]

Energy above the relaxed shape: 0.36 eV

atom x y z Fx Fy Fz
C1 0.07 -2.50 1.94 -1.61 -0.89 -0.64
C2 0.27 -1.16 1.54 0.75 6.42 -2.24
C3 0.45 0.03 1.16 -0.86 -4.71 1.47
C4 0.60 1.40 0.72 1.25 0.27 -0.20
S5 -0.82 2.09 -0.16 -0.28 -0.18 -0.10
C6 -0.98 0.86 -1.47 1.03 -0.02 0.90
N7 0.02 1.12 -2.54 -1.70 0.58 -2.38
O8 -0.41 1.58 -3.62 0.41 -0.45 1.52
O9 1.17 0.84 -2.33 1.17 -0.23 0.56
H10 0.99 -2.99 1.95 1.44 -1.07 0.10
H11 -0.62 -3.04 1.25 0.45 0.35 0.38
H12 -0.36 -2.52 2.91 -0.34 -0.18 0.86
H13 0.74 2.06 1.59 -0.10 -0.04 -0.24
H14 1.51 1.52 0.07 -0.77 -0.14 0.55
H15 -0.77 -0.14 -1.08 -0.11 0.23 -0.08
H16 -1.95 0.95 -1.89 -0.73 0.07 -0.45

## CSCOC(=N)CB(O)O

Energy above the relaxed shape: 0.24 eV

atom x y z Fx Fy Fz
C1 2.40 -0.86 -1.22 1.26 -0.34 0.62
S2 2.19 0.75 -0.48 0.01 0.13 0.59
C3 0.77 1.30 -1.42 -0.37 0.17 1.31
O4 -0.44 0.66 -1.05 0.52 -0.36 -0.55
C5 -1.01 1.13 0.06 -1.07 0.21 1.52
N6 -0.70 2.27 0.56 0.04 -1.09 -0.63
C7 -1.98 0.07 0.62 0.98 0.87 -0.75
B8 -1.19 -1.11 1.34 0.65 -0.06 0.81
O9 -1.98 -2.09 1.88 0.97 -1.20 0.47
O10 0.17 -1.17 1.56 -0.87 0.51 -0.80
H11 3.23 -1.38 -0.67 -0.68 0.43 -0.30
H12 1.52 -1.47 -1.16 -0.70 -0.36 0.21
H13 2.71 -0.78 -2.23 0.20 0.10 -0.75
H14 0.64 2.35 -1.29 0.22 0.65 0.11
H15 0.96 1.07 -2.42 0.06 -0.47 -1.92
H16 -1.21 2.40 1.42 -0.17 0.08 0.11
H17 -2.55 -0.36 -0.20 0.00 0.03 -0.02
H18 -2.68 0.56 1.29 -0.08 -0.08 0.22
H19 -1.42 -2.80 2.29 -0.86 1.13 -0.59
H20 0.66 -0.46 1.10 -0.08 -0.35 0.36

## C=C[C@@H](CCO)OC(=O)CS(C)(=O)=O

Energy above the relaxed shape: 0.61 eV

atom x y z Fx Fy Fz
C1 -2.05 -3.07 0.85 0.18 2.89 -0.96
+++

To do:
How many lines above contain "above"?

Result:
5

Anche se forse non è stato un grande successo commerciale, la stampante/lotter 1520 della Commodore è un grande risultato. La 1520 contiene quattro minuscole penne, non diverse dalle penne a sfera con cui scriviamo ogni giorno. Ognuna di queste penne è di un colore diverso e solo una viene attivata alla volta, sebbene tutte possano essere attivate in qualsiasi momento dicendo alla stampante di passare a un altro colore.
Altri comandi indicano alla penna quanto in alto o in basso disegnare, in quale direzione “girare” e con quale angolo disegnare. Si possono trascorrere ore di divertimento semplicemente scrivendo piccoli programmi per istruire il plotter nel disegno di molte cose meravigliose.
Il 1520 è anche in grado di stampare testi, sebbene ottenga ciò “disegnando” ogni lettera (che è molto divertente da vedere).
Commands summary
(Translated from German)
The unit number of the plotter is 6. First of all you can address it like a printer:
open 1,6
print#1, “hello!”
The plotter draws then the letters (is again and again fascinating!).
The meaning of the secondary address with the open instruction:
0: Pressures (default value, see above)
1: Plotten
2: Color select
3: Character size select
4: Indication rotation select
5: Line mode (e.g. dashed) select
6: Selection upper and lower case printing capability
7: Plotter RESET
A plot program should keep several logical files with the different necessary secondary addresses
open at the same time.
The coordinate system:
Horizontal (from on the left of to the right) the x axis is vertical, the y axis.
The x axis goes from 0 to 479 (is 96mm). The y axis is programmable for values between -998 and +998.
print#1, “[instruction]”,X,Y
Values for [ instruction ]:
H: To the absolute zero (0,0) induce (X and Y do not indicate here!)
I: Specify relative zero point on current position (X and Y do not indicate here!)
M: To the position X,Y induce, relative to the absolute zero, pin raised
D: To the position X,Y induce, relative to the absolute zero, pin on the paper
R: To the position X,Y induce, relative to the relative zero point, pin raised
J: To the position X,Y induce, relative to the relative zero point, pin on the paper
Example square:
open 1,6,1
print#1, “M”,50,0
print#1, “D”,50,150
print#1, “D”,200,150
print#1, “D”,200,0
print#1, “D”,50,0
Color selection:
open 2,6,2
print#2, more [color number ]
0: Black
1: Blue
2: Green
3: Red
In the manual it is said that the pins must be naturally inserted into the correct
mounting plates; -)
Character size:
open 3,6,3
print # 3, [Big]
0: 80 indication/line
1: 40 indication/line (default)
2: 20 indication/line
3: 10 indication/line
Indication rotation:
open 4,6,4
print#4, [Rotation ]
0: Horizontal (default)
1: 90 degrees to the right turned
Line type:
open 5,6,5
print#5, [ line type ]
0: Pulled through (default)
1 to 15: Interrupted, the more largely the number, the longer the individual sections
Character set:
open 6,6,6
print#6, [ character set ]
0: Normally: Capital letter/shifted: Small letter
1: Normally: Small letter/shifted: Capital letter
open 7,6,7
All values (e.g. character size, line type) are stopped to the default values and the memory
of the plotter is cleared.
I hope, been sufficient for the beginning. Otherwise I can only say: To try goes studying over.
I am e.g. not safe me whether the y-values rise upward or downward. Here a contradiction is in the manual.